If you want to enter a medieval era where you can write the history of your own civilization in the pages of war, then try the Dawn of Ages: Medieval Games. This is a tactical war game where you first choose a tribe to start your gameplay and then start building your civilization while defeating all the enemies that trouble you here. Are you ready to build your civilization into an empire, crushing the enemies who challenge you? Then, using the advice in this beginner's guide, get ready to play this game.
Download Dawn of Ages: total war battle on PC
Here, the battles become challenging little by little. But if you know the best tips and strategies, you will always perform at your best on the battlefield. Other than the battles, you can build your empire here, providing your citizens with every required facility. You might feel the gameplay challenging when engaging in both the battles and city-building aspects at once. But thanks to this beginner guide, everything will be easier for you because we have mentioned all the tips helpful to be successful here. So go through this beginner guide and then play Dawn of Ages: Medieval Games on PC with LDPlayer 9 using tips you have learned here.
When you complete the battles in the world map, which happens through chapter stages, the game asks you to choose a tacticard to use during the battles. These tacticards can be offensive, defensive or utility. In this game, you can choose a tacticard to use in battle based on your preferences.
Here, you have three options but only one chance to make a choice. Therefore, during the battles, you should choose the one you believe is best for you. The offensive cards increase the attacking and damaging abilities of your troops. The defensive cards increase the defense skills of the whole battle troop. The utility cards will provide various other uses to the gameplay, such as rearranging the troops on the battlefield, etc. After you choose your tacticard to pull out during the game, you can start the fight here.
Building your city is another trick you can use in the Dawn of Ages: Medieval Games to advance in it. Yes, besides engaging in battles, you can also start building your city here. When building your city, you can add various facilities, providing your city with various benefits. In order to build each facility, you need various resources, which can also be found in your surroundings.
Once you find them, you can build your city with all the facilities and upgrade every facility. When you upgrade these facilities, their effectiveness will be increased, so it is always good to upgrade every facility in your base to have more benefits. As a beginner, don't forget to build the city with more facilities when playing this game.
As said in the above trick, you can build and upgrade barracks and obtain new types of troops for the game. With more types of troops excelling in every aspect, every battle will be amazing, with victories in the end. Therefore, you should assign more troops to the battlefield. And not just that, you have a responsibility to do something to power them up.
Even if your troops are powerful enough, when the battles get too tough, you will feel like your troops need to be more powerful to conquer everything successfully. Therefore, you should always ensure your troops are powered up to the maximum. For that, go to the yard from the main game screen, where you will customize your battle team by assigning various troops. And also from there, you can do some things to power up your troops.
For that, tap on the relevant troop you want to power up, and there, you will be shifted to a window where you can see the power and all the other attributes of your relevant troop. From there, you can equip various gear items to the relevant troops to make them powerful. To do so, you should tap every equipment icon shown there, and then you will see whether the compatible equipment items are available.
If available, you can equip them for the troop, increasing their strength and combat power. When you battle against enemies in this game, follow this trick and assign more powerful troops to the team while powering them up even more, as said here.
When you unlock the quests section, you can follow them to progress in the Dawn of Ages: Medieval Games. The quests will unlock once the tutorial is over, and from then on, ensure to follow the quests as they help you out here. In your times when you don't know what to do, check quests, as they have lots of missions for you to complete.
Here, you have chapter quests to help you progress in the chapter battles, which can be accessed from the world map section. Next, you have the daily quests you must complete within a day. Weekly quests are valid for a week; complete them before a week passes. Then, we have achievements you can complete without any time frame. By completing all these quests, you earn lots of rewards. Therefore, you need to complete all of them in this game.
After you reach level seven in the Dawn of Ages: Medieval Games, you will unlock the PvP ladder on the world map. The PvP ladder is a kind of battle mode where you will participate in battles against real foes, and the challenging nature is too high in these battles. So, create the most powerful battle team, assigning the best battle troops before you participate in these PvP battles.
Every time you win a challenge here, you receive many rewards, and you also receive battle points, which help you to level up in the PvP leaderboards. Depending on your rank on the leaderboards, you will always receive lots of rewards. So, participate in these PvP battles, win them, receive more points, and rank higher in the leaderboards.
(a data listing from elsewhere)
'''
A relaxed molecule, calculated positions (bohr). Atoms in the order of the SMILES, hydrogens last

19
C8H8N2S
S -4.532 6.652 -1.556
N -6.026 3.928 -2.350
C -4.865 1.827 -1.970
C -2.365 1.447 -0.910
C -1.387 -0.882 -0.642
C 1.104 -1.492 0.387
C 2.840 0.329 1.187
C 5.158 -0.444 2.132
N 5.872 -2.861 2.333
C 4.211 -4.593 1.564
C 1.841 -4.014 0.594
H -6.450 8.130 -2.258
H -5.907 0.147 -2.520
H -1.302 3.100 -0.337
H -2.520 -2.485 -1.232
H 2.416 2.323 1.087
H 6.519 0.945 2.763
H 4.804 -6.545 1.728
H 0.585 -5.512 0.001

Bonds of each atom but hydrogen, with their lengths:
S1: N2 3.207, H12 2.521
N2: S1 3.207, C3 2.430
C3: N2 2.430, C4 2.742, H13 2.052
C4: C3 2.742, C5 2.540, H14 2.047
C5: C4 2.540, C6 2.763, H15 2.050
C6: C5 2.763, C7 2.640, C11 2.636
C7: C6 2.640, C8 2.620, H16 2.041
C8: C7 2.620, N9 2.528, H17 2.044
N9: C8 2.528, C10 2.520
C10: N9 2.520, C11 2.625, H18 2.047
C11: C6 2.636, C10 2.625, H19 2.043

Double bonds: N2=C3, C4=C5
Aromatic bonds: C6:C7, C6:C11, C7:C8, C8:N9, N9:C10, C10:C11

SMILES: S/N=C\C=C\c1ccncc1


# Bond lengths and angles (calculated, isolated molecules, atoms numbered as in the SMILES, hydrogens last)

## CC(C)(C)c1cc(S)no1

bond: length (Å)
C1-C2: 1.525
C2-C3: 1.532
C2-C4: 1.532
C2-C5: 1.498
C5:C6: 1.357
C6:C7: 1.422
C7-S8: 1.746
C7:N9: 1.308
N9:O10: 1.402
O10:C5: 1.345

angle: value (degrees)
C1-C2-C3: 109.9
C1-C2-C4: 109.9
C1-C2-C5: 109.1
C3-C2-C4: 109.7
C3-C2-C5: 109.1
C4-C2-C5: 109.2
C2-C5-C6: 133.5
C2-C5-O10: 116.7
C6-C5-O10: 109.8
C5-C6-C7: 103.6
C6-C7-S8: 125.9
C6-C7-N9: 112.4
S8-C7-N9: 121.8
C7-N9-O10: 104.9

## CC(C)c1ccc(O)nn1

bond: length (Å)
C1-C2: 1.527
C2-C3: 1.527
C2-C4: 1.506
C4:C5: 1.409
C5:C6: 1.367
C6:C7: 1.401
C7-O8: 1.346
C7:N9: 1.315
N9:N10: 1.341
N10:C4: 1.325

angle: value (degrees)
C1-C2-C3: 110.9
C1-C2-C4: 111.2
C3-C2-C4: 111.1
C2-C4-C5: 121.7
C2-C4-N10: 116.5
C5-C4-N10: 121.8
C4-C5-C6: 118.6
C5-C6-C7: 115.9
C6-C7-O8: 118.8
C6-C7-N9: 124.0
O8-C7-N9: 117.2
C7-N9-N10: 119.7
N9-N10-C4: 119.9
'''
-- end --
By winning battles, ranking higher in the leaderboards, or completing all kinds of quests, you can earn many rewards here in the Dawn of Ages: Medieval Games. But, besides all, here is another way to obtain many free rewards in this game. As for the rewards, you can earn coins, grains, lumber, gems and wooden chests full of amazing rewards.
How do you earn them? For that, you have to go to the trader's harbor, where you can claim rewards. If you ask how to get them from the trader's harbor, the only way is by watching ads. Yes, by watching ads there, you can earn these rewards. Since it is such a good opportunity to obtain many rewards in this game, why don't you go to the trader's harbor, watch some ads, and obtain some rewards?
As a beginner who tries the Dawn of Ages: Medieval Games, you might feel insecure about how to progress in it. However, having read through this beginner's guide, you already know which tips to use in each situation. So, play this game on your PC with LDPlayer 9 right now to advance through it more quickly using the strategies and suggestions covered in this beginner guide.